Using Hive Partitioning with Dask

It is sometimes useful to write your dataset with a hive-like directory scheme. For example, if your dataframe contains 'year' and 'semester' columns, a hive-based directory structure might look something like the following:

├── year=2022/
│   ├── semester=fall/
│   │   └── part.0.parquet
│   └── semester=spring/
│       ├── part.0.parquet
│       └── part.1.parquet
└── year=2023/
    └── semester=fall/
        └── part.1.parquet

The use of this self-describing structure implies that all rows within the 'output-path/year=2022/semester=fall/' directory will contain the value 2022 in the 'year' column and the value 'fall' in the 'semester' column.

The primary advantage of generating a hive-partitioned dataset is that certain IO filters can be applied by read_parquet() without the need to parse any file metadata. In other words, the following command will typically be faster when the dataset is already hive-partitioned on the 'year' column.

>>> dd.read_parquet("output-path", filters=[("year", ">", 2022)])

Writing Parquet Data with Hive Partitioning

Dask’s to_parquet() function will produce a hive-partitioned directory scheme automatically when the partition_on option is used.

>>> df.to_parquet("output-path", partition_on=["year", "semester"])

>>> os.listdir("output-path")
["year=2022", "year=2023"]

>>> os.listdir("output-path/year=2022")
["semester=fall", "semester=spring"]

>>> os.listdir("output-path/year=2022/semester=spring")
['part.0.parquet', 'part.1.parquet']

It is important to recognize that Dask will not aggregate the data files written within each of the leaf directories. This is because each of the DataFrame partitions is written independently during the execution of the to_parquet() task graph. In order to write out data for partition i, the partition-i write task will perform a groupby operation on columns ["year", "semester"], and then each distinct group will be written to the corresponding directory using the file name 'part.{i}.parquet'. Therefore, it is possible for a hive-partitioned write to produce a large number of files in every leaf directory (one for each DataFrame partition).

If your application requires you to produce a single parquet file for each hive partition, one possible solution is to sort or shuffle on the partitioning columns before calling to_parquet().

>>> partition_on = ["year", "semester"]

>>> df.shuffle(on=partition_on).to_parquet(partition_on=partition_on)

Using a global shuffle like this is extremely expensive, and should be avoided whenever possible. However, it is also guaranteed to produce the minimum number of files, which may be worth the sacrifice at times.

Reading Parquet Data with Hive Partitioning

In most cases, read_parquet() will process hive-partitioned data automatically. By default, all hive-partitioned columns will be interpreted as categorical columns.

>>> ddf = dd.read_parquet("output-path", columns=["year", "semester"])

>>> ddf
Dask DataFrame Structure:
                        year         semester
            category[known]  category[known]
                        ...              ...
                        ...              ...
                        ...              ...
                        ...              ...
Dask Name: read-parquet, 1 graph layer

>>> ddf.compute()
year semester
0  2022     fall
1  2022     fall
2  2022     fall
3  2022   spring
4  2022   spring
5  2022   spring
6  2023     fall
7  2023     fall

Defining a Custom Partitioning Schema

When utilizing engine='pyarrow', it is possible to specify a custom schema for the hive-partitioned columns. The columns will then be read using the specified types and not as category.

>>> schema = pa.schema([("year", pa.int16()), ("semester", pa.string())])

>>> ddf2 = dd.read_parquet(
...     path,
...     columns=["year", "semester"],
...     dataset={"partitioning": {"flavor": "hive", "schema": schema}}
... )
Dask DataFrame Structure:
                year semester
            int16   object
                ...      ...
                ...      ...
                ...      ...
                ...      ...

If any of your hive-partitioned columns contain null values, you must specify the partitioning schema in this way.

Although it is not required, we also recommend that you specify the partitioning schema if you need to partition on high-cardinality columns. This is because the default 'category' dtype will track the known categories in a way that can significantly increase the overall memory footprint of your Dask collection. In fact, read_parquet() already clears the “known categories” of other columns for this same reason (see Categoricals).

Best Practices

Although hive partitioning can sometimes improve read performance by simplifying filtering, it can also lead to degraded performance and errors in other cases.

Avoid High Cardinality

A good rule of thumb is to avoid partitioning on float columns, or any column containing many unique values (i.e. high cardinality).

The most common cause of poor user experience with hive partitioning is high-cardinality of the partitioning column(s). For example, if you try to partition on a column with millions of unique values, then :func:`to_parquet` will need to generate millions of directories. The management of these directories is likely to put strain on the file system, and the need for many small files within each directory is sure to compound the issue.

Use Simple Data Types for Partitioning

Since hive-partitioned data is “self describing,” we suggest that you avoid partitioning on complex data types, and opt for integer or string-based data types whenever possible. If your data type cannot be easily inferred from the string value used to define the directory name, then the IO engine may struggle to parse the values.

For example, directly partitioning on a column with a datetime64 dtype might produce a directory name like the following:

├── date=2022-01-01 00:00:00/
├── date=2022-02-01 00:00:00/
├── ...
└── date=2022-12-01 00:00:00/

These directory names will not be correctly interpreted as datetime64 values, and are even considered illegal on Windows systems. For more-reliable behavior, we recommend that such a column be decomposed into one or more “simple” columns. For example, one could easily use 'date' to construct 'year', 'month', and 'day' columns (as needed).

Aggregate Files at Read Time


The aggregate_files argument is currently listed as experimental. However, there are currently no plans to remove the argument or change it’s behavior in a future release.

Since hive-partitioning will typically produce a large number of small files, read_parquet() performance will usually benefit from proper usage of the aggregate_files argument. Take the following dataset for example:

├── region=1/
│   ├── section=a/
│   │   └── 01.parquet
│   │   └── 02.parquet
│   │   └── 03.parquet
│   ├── section=b/
│   └── └── 04.parquet
│   └── └── 05.parquet
└── region=2/
    ├── section=a/
    │   ├── 06.parquet
    │   ├── 07.parquet
    │   ├── 08.parquet

If we set aggregate_files=True for this case, we are telling Dask that any of the parquet data files may be aggregated into the same output DataFrame partition. If, instead, we specify the name of a partitioning column (e.g. 'region' or 'section'), we allow the aggregation of any two files sharing a file path up to, and including, the corresponding directory name. For example, if aggregate_files is set to 'section', 04.parquet and 05.parquet may be aggregated together, but 03.parquet and 04.parquet cannot be. If, however, aggregate_files is set to 'region', 04.parquet may be aggregated with 05.parquet, and 03.parquet may be aggregated with 04.parquet.

Using aggregate_files will typically improve performance by making it more likely for DataFrame partitions to approach the size specified by the blocksize argument. In contrast, default behavior may produce a large number of partitions that are much smaller than blocksize.

**Exercise**
Copy the lines further down from the one with "C12-C13-C16-C17 -64°;" on.

**Given**
=====
Conformers, calculated (gas phase, atoms numbered as in the SMILES, hydrogens last, machine-learned potential, ±0.4 kJ/mol)

Nc1cccc(O[C@H]2CCCC[C@@]2(C=O)CCO)c1:

| conformer | shape | relative energy (kJ/mol) |
| --- | --- | --- |
| 1 | H20-N1-C2-C3 -156°; C5-C6-O7-C8 3°; C6-O7-C8-C9 79°; C12-C13-C14-O15 -111°; C12-C13-C16-C17 175°; O7 on C8 axial; C14 on C13 axial; C16 on C13 equatorial | 0.00 |
| 2 | H20-N1-C2-C3 -157°; C5-C6-O7-C8 0°; C6-O7-C8-C9 82°; C12-C13-C14-O15 -91°; C12-C13-C16-C17 -177°; O7 on C8 equatorial; C14 on C13 equatorial; C16 on C13 axial | 4.78 |
| 3 | H20-N1-C2-C3 -27°; C5-C6-O7-C8 7°; C6-O7-C8-C9 79°; C12-C13-C14-O15 29°; C12-C13-C16-C17 -173°; O7 on C8 axial; C14 on C13 axial; C16 on C13 equatorial | 7.00 |
| 4 | H20-N1-C2-C3 -27°; C5-C6-O7-C8 3°; C6-O7-C8-C9 79°; C12-C13-C14-O15 15°; C12-C13-C16-C17 -53°; O7 on C8 axial; C14 on C13 axial; C16 on C13 equatorial | 11.70 |
| 5 | H20-N1-C2-C3 -157°; C5-C6-O7-C8 21°; C6-O7-C8-C9 107°; C12-C13-C14-O15 -1°; C12-C13-C16-C17 -64°; O7 on C8 axial; C14 on C13 axial; C16 on C13 equatorial | 15.33 |

[N-]=[N+]=C[C@H]1CCCO1:

| conformer | shape | relative energy (kJ/mol) |
| --- | --- | --- |
| 1 | N2-C3-C4-C5 149° | 0.00 |
| 2 | N2-C3-C4-C5 -40° | 0.60 |
| 3 | N2-C3-C4-C5 -17° | 0.97 |
| 4 | N2-C3-C4-C5 152° | 2.77 |
| 5 | N2-C3-C4-C5 -95° | 4.21 |

NC(=O)N1CCCCC1=O:

| conformer | shape | relative energy (kJ/mol) |
| --- | --- | --- |
| 1 | H11-N1-C2-O3 6°; N1-C2-N4-C5 -177°; hydrogen bond N1-H···O10 1.81 Å | 0.00 |
| 2 | H11-N1-C2-O3 1°; N1-C2-N4-C5 -180°; hydrogen bond N1-H···O10 1.84 Å | 2.82 |

Oc1ccc(C(F)(F)F)cn1:

| conformer | shape | relative energy (kJ/mol) |
| --- | --- | --- |
| 1 | H12-O1-C2-C3 -180°; C4-C5-C6-F7 -168° | 0.00 |
| 2 | H12-O1-C2-C3 0°; C4-C5-C6-F7 -94° | 21.80 |
=====

**Solution**
| 5 | H20-N1-C2-C3 -157°; C5-C6-O7-C8 21°; C6-O7-C8-C9 107°; C12-C13-C14-O15 -1°; C12-C13-C16-C17 -64°; O7 on C8 axial; C14 on C13 axial; C16 on C13 equatorial | 15.33 |

[N-]=[N+]=C[C@H]1CCCO1:

| conformer | shape | relative energy (kJ/mol) |
| --- | --- | --- |
| 1 | N2-C3-C4-C5 149° | 0.00 |
| 2 | N2-C3-C4-C5 -40° | 0.60 |
| 3 | N2-C3-C4-C5 -17° | 0.97 |
| 4 | N2-C3-C4-C5 152° | 2.77 |
| 5 | N2-C3-C4-C5 -95° | 4.21 |

NC(=O)N1CCCCC1=O:

| conformer | shape | relative energy (kJ/mol) |
| --- | --- | --- |
| 1 | H11-N1-C2-O3 6°; N1-C2-N4-C5 -177°; hydrogen bond N1-H···O10 1.81 Å | 0.00 |
| 2 | H11-N1-C2-O3 1°; N1-C2-N4-C5 -180°; hydrogen bond N1-H···O10 1.84 Å | 2.82 |

Oc1ccc(C(F)(F)F)cn1:

| conformer | shape | relative energy (kJ/mol) |
| --- | --- | --- |
| 1 | H12-O1-C2-C3 -180°; C4-C5-C6-F7 -168° | 0.00 |
| 2 | H12-O1-C2-C3 0°; C4-C5-C6-F7 -94° | 21.80 |